I Am

It is August. It is my sabbatical month. This year I am using the time to complete my practicum to become a Certified Nature and Forest Therapy Guide.

I love being in nature. I wander in the forest to fill my creative cup and cultivate new perspectives. I retreat to nature when stressed and overwhelmed. I enjoy sit spots wherever I am to ground myself and focus my energy. Nature has always been an ally– a gentle, persistent and nurturing partner to me as a Mom, Leader, Coach and citizen of the world. I was held by nature during times of deep grief. And, some of my most joyous moments in life were also held in the bountiful arms of Mother Nature. She is my constant companion in this journey of life.

As part of my practicum training, I am spending time in nature to learn the Way of the Guide. I am deepening my relationship with all the other than human beings that live in this vast ecosystem of the natural world – trees, rocks, plants, mountains, rivers, sky, clouds, birds, animals and more. I am learning new ways of being in relationship with nature and all its forces. I am cultivating my senses and finding new ways to experience nature. As I do so, my experience of my own being-ness is evolving – like a flower slowly opening and claiming its full, vibrant beauty.

The following emerged from reflections as I have connected with the various beings in nature. They all offer wisdom and an invitation. Next time you wander in the forest, notice what catches your attention. It may be offering you an invitation.


 I am the winding path -
            I invite you to find your way.

I am the swaying grass -
            I invite you to bend and not break.

I am the dry, loose earth -
          I invite you to move with the wind.

I am cow poop -
            I invite you to release what you no longer need.

I am a mooing cow -
          I invite you to use your voice.

I am the horizon -
            I invite you to expand your perspective; to see beyond what you know.
I am the trickling stream -
            I invite you to playfully explore.

I am a rock -
          I invite you to tell me your story as I am strong and can take anything you need to share.

I am clouds -
         I invite you to imagine possibilities.

I am a soaring bird -
          I invite you to spread your wings and dance with the wind.

I am the swing on a tree -
          I invite you to play with delight.

I am snowflake -
            I invite you to remember your uniqueness.

I am the gentle wind -
         I invite you to hear my whispers to your soul.

'''
Molecules relaxed and distorted, computed positions (Å). Atoms in the order of the SMILES, hydrogens last

# COC(=O)/C=C\c1cccc(C(N)=O)c1

0.440 eV higher:
atom x y z
C1 3.806 1.609 -1.606
O2 3.602 0.521 -0.686
C3 2.317 0.292 -0.419
O4 1.425 0.861 -0.945
C5 2.219 -0.883 0.504
C6 1.140 -1.519 0.994
C7 -0.322 -1.326 0.839
C8 -1.143 -2.398 0.959
C9 -2.507 -2.255 0.801
C10 -3.060 -1.026 0.535
C11 -2.243 0.088 0.351
C12 -2.818 1.445 0.051
N13 -2.019 2.353 -0.513
O14 -4.025 1.614 0.253
C15 -0.874 -0.047 0.568
H16 4.879 1.699 -1.704
H17 3.362 2.475 -1.277
H18 3.358 1.313 -2.539
H19 3.221 -1.266 0.773
H20 1.374 -2.380 1.607
H21 -0.760 -3.354 1.197
H22 -3.188 -3.129 0.940
H23 -4.165 -0.873 0.393
H24 -2.416 3.174 -0.806
H25 -1.118 2.090 -0.830
H26 -0.234 0.822 0.517

Relaxed:
atom x y z
C1 3.826 1.590 -1.605
O2 3.604 0.525 -0.677
C3 2.308 0.257 -0.433
O4 1.409 0.873 -0.959
C5 2.225 -0.873 0.515
C6 1.143 -1.516 0.995
C7 -0.295 -1.292 0.824
C8 -1.148 -2.391 0.971
C9 -2.523 -2.252 0.818
C10 -3.067 -1.008 0.525
C11 -2.229 0.098 0.393
C12 -2.847 1.416 0.047
N13 -1.998 2.342 -0.480
O14 -4.028 1.641 0.232
C15 -0.857 -0.042 0.561
H16 4.902 1.687 -1.682
H17 3.381 2.511 -1.237
H18 3.391 1.346 -2.572
H19 3.195 -1.258 0.800
H20 1.373 -2.383 1.605
H21 -0.727 -3.361 1.202
H22 -3.167 -3.112 0.928
H23 -4.131 -0.870 0.403
H24 -2.419 3.187 -0.821
H25 -1.108 2.070 -0.857
H26 -0.212 0.817 0.505

# Nc1ccc(/C=C/[C@H]2C[C@@H]2Br)cc1

Relaxed:
atom x y z
N1 -4.433 0.537 -1.970
C2 -3.191 0.312 -1.376
C3 -2.935 -0.866 -0.674
C4 -1.715 -1.052 -0.041
C5 -0.713 -0.080 -0.074
C6 0.548 -0.324 0.628
C7 1.503 0.578 0.889
C8 2.780 0.285 1.575
C9 3.319 -1.118 1.709
C10 3.958 -0.160 0.757
Br11 5.695 0.530 1.150
C12 -0.980 1.095 -0.788
C13 -2.193 1.291 -1.423
H14 -4.413 1.181 -2.742
H15 -4.939 -0.301 -2.204
H16 -3.694 -1.635 -0.623
H17 -1.534 -1.975 0.496
H18 0.690 -1.340 0.981
H19 1.365 1.612 0.587
H20 3.036 0.952 2.388
H21 3.860 -1.347 2.613
H22 2.763 -1.937 1.280
H23 3.821 -0.304 -0.303
H24 -0.223 1.864 -0.862
H25 -2.375 2.208 -1.969

0.592 eV higher:
atom x y z
N1 -4.407 0.566 -1.942
C2 -3.204 0.292 -1.358
C3 -2.918 -0.853 -0.672
C4 -1.711 -1.088 -0.026
C5 -0.706 -0.067 -0.076
C6 0.545 -0.306 0.636
C7 1.503 0.577 0.911
C8 2.801 0.287 1.575
C9 3.287 -1.114 1.685
C10 3.933 -0.144 0.771
Br11 5.685 0.517 1.149
C12 -1.008 1.091 -0.781
C13 -2.170 1.309 -1.440
H14 -4.424 1.162 -2.726
H15 -4.981 -0.297 -2.235
H16 -3.722 -1.642 -0.642
H17 -1.548 -1.971 0.464
H18 0.706 -1.326 0.954
H19 1.366 1.626 0.579
H20 3.074 0.971 2.360
H21 3.809 -1.361 2.592
H22 2.768 -1.919 1.306
H23 3.791 -0.327 -0.298
H24 -0.219 1.900 -0.834
H25 -2.373 2.221 -1.973

# CC(=O)[C@@H]1CC[C@@H]([S@](C)=O)CC1

Relaxed:
atom x y z
C1 3.245 -0.929 2.146
C2 2.730 -0.672 0.754
O3 3.416 -0.863 -0.227
C4 1.299 -0.181 0.641
C5 0.352 -1.386 0.660
C6 -1.100 -0.932 0.571
C7 -1.342 -0.078 -0.673
S8 -3.086 0.444 -0.587
C9 -3.186 1.315 -2.155
O10 -3.178 1.476 0.477
C11 -0.379 1.098 -0.737
C12 1.071 0.634 -0.624
H13 2.516 -1.485 2.734
H14 3.397 0.028 2.647
H15 4.186 -1.468 2.105
H16 1.077 0.433 1.521
H17 0.495 -1.978 1.566
H18 0.596 -2.032 -0.189
H19 -1.351 -0.334 1.451
H20 -1.768 -1.795 0.564
H21 -1.269 -0.700 -1.572
H22 -2.544 2.191 -2.123
H23 -2.906 0.644 -2.966
H24 -4.223 1.622 -2.269
H25 -0.625 1.784 0.078
H26 -0.506 1.646 -1.671
H27 1.738 1.496 -0.640
H28 1.341 0.018 -1.485

9.270 eV higher:
atom x y z
C1 3.272 -0.786 2.204
C2 2.767 -0.649 0.685
O3 3.344 -0.881 -0.212
C4 1.289 -0.175 0.623
C5 0.245 -1.498 0.611
'''
The text goes on here.

I am the sun -
           I invite you to radiate your spirit through your heart for all the world to see.

I am sunset -
           I invite wonder that is available in this moment.

I am the full moon -
            I invite you to experience the natural rhythms of life with wonder and joy.

I am Mother Tree -
            I invite you to remember the deep roots of your resilience and purpose.

I am nature -
           I invite you to join with the magical network of all beings who co-create together.

I am -
I invite myself to honour all that I have been, all that I am in this moment, and all that I am becoming.